Unclean Shelves

Dr Jennifer Cassidy is an Oxford University politics lecturer who has thoughts on what kind of books you’re allowed to have on your shelves. Ownership of Charles Murray’s The Bell Curve is, it turns out, a basis for scolding, like so much else. Readers may recall that the mob that physically menaced Charles Murray at Middlebury College included students, would-be intellectuals, who boasted of never having read his books and who consequently knew almost nothing about their victim’s actual views and actual research. None of which inhibited their self-satisfied enthusiasm for assaulting people and making polite elderly scholars fear for their safety.

One of these.

5 Replies to “Unclean Shelves”

  1. “…devotees of Marxoid fantasy typically start with the ideal of violence and coercion, the titillating rewards of having power over others, and then work backwards in search of a pretext.”


    Your typical Marxist is the sort of ghoul who masturbates to footage of atrocities by the Khmer Rouge—authors of the purest communist society the world has known, and hence, also, the most murderous.

    Their entire program is a pretext for their real desire—being allowed to murder people for no better reason than the sexual thrill they get from it.

    The Khmer Rouge had no trouble recruiting teenage sociopaths as torturers and executioners—usually illiterate peasant boys who enjoyed the erections they got making a city girl they could never have had in a free society scream in agony and terror before they put her down.

What follows is calculated results that someone left in the article.
=====
# Crystal structures of AlH12N3O15 (computed, machine-learned potential, ±20 kJ/mol)

a) Ia-3, 314.9 Å³ per formula unit, energy above the lowest 13.8 kJ/mol; a = 13.607 Å
   Al: 6 O at 1.88 Å
   H: 1 O at 0.98 Å
   N: 3 O at 1.22–1.26 Å
   O: 0 to 2 H at 0.98 Å, 0 to 1 Al at 1.88 Å, 0 to 1 N at 1.22–1.26 Å

b) C2/c, 287.3 Å³ per formula unit, energy above the lowest 0.0 kJ/mol; a = 11.194 Å, b = 12.073 Å, c = 8.530 Å, β = 94.5 °
   Al: 6 O at 1.87–1.88 Å
   H: 1 O at 0.98 Å
   N: 3 O at 1.24–1.27 Å
   O: 0 to 2 H at 0.98 Å, 0 to 1 Al at 1.87–1.88 Å, 0 to 1 N at 1.24–1.27 Å

---

# Crystal structures of AlH3 (±0.6 kcal/mol)

a) R-3c, 32.1 Å³ per formula unit, relative energy 0.0 kcal/mol; a = 4.361 Å, c = 11.701 Å
   Al (0.333, 0.667, 0.167): 6 H at 1.70 Å
   H (0.303, 0.970, 0.083): 2 Al at 1.70 Å
b) Fd-3m, 44.4 Å³ per formula unit, relative energy 1.8 kcal/mol; a = 8.925 Å; origin choice 2
   Al (0.000, 0.750, 0.250): 6 H at 1.70 Å
   H (0.375, 0.875, 0.680): 2 Al at 1.70 Å
c) Pnnm, 37.0 Å³ per formula unit, relative energy 1.9 kcal/mol; a = 5.341 Å, b = 7.284 Å, c = 5.702 Å
   Al (0.712, 0.913, 0.500): 6 H at 1.66–1.75 Å
   Al (0.500, 0.000, 0.000): 6 H at 1.70–1.73 Å
   H (0.297, 0.086, 0.799): 2 Al at 1.70 Å
   H (0.600, 0.138, 0.500): 2 Al at 1.71–1.75 Å
   H (0.321, 0.803, 0.000): 2 Al at 1.68–1.73 Å
   H (0.000, 0.000, 0.500): 2 Al at 1.66 Å
d) Cmcm, 37.7 Å³ per formula unit, relative energy 1.0 kcal/mol; a = 6.406 Å, b = 10.920 Å, c = 6.471 Å
   Al (0.250, 0.750, 0.000): 6 H at 1.69 Å
   Al (0.500, 0.000, 0.000): 6 H at 1.69 Å
   H (0.308, 0.102, 0.054): 2 Al at 1.69 Å
   H (0.500, 0.715, 0.061): 2 Al at 1.69 Å
   H (0.500, 0.952, 0.250): 2 Al at 1.70 Å
   H (0.297, 0.289, 0.250): 2 Al at 1.70 Å

---

# Crystal structures of AlH4P2O8F (±7 meV/atom)

A) P2_1/c, 158.8 Å³ per formula unit, relative energy 3 meV/atom; a = 8.639 Å, b = 4.742 Å, c = 15.568 Å, β = 95.1 °
   Al: 2 F at 1.82 Å, 4 O at 1.83–1.92 Å
   P: 4 O at 1.49–1.57 Å
   H: 1 O at 0.97–0.99 Å
   O: 1 P at 1.49–1.57 Å, 0 to 1 Al at 1.83–1.92 Å, 0 to 1 H at 0.97–0.99 Å
   F: 2 Al at 1.82 Å
B) Pc, 155.0 Å³ per formula unit, relative energy 0 meV/atom; a = 8.386 Å, b = 4.768 Å, c = 15.726 Å, β = 99.7 °
   Al: 2 F at 1.82–1.83 Å, 4 O at 1.83–1.91 Å
   P: 4 O at 1.49–1.58 Å
   H: 1 O at 0.97 Å
   O: 0 to 1 H at 0.97 Å, 1 P at 1.49–1.58 Å, 0 to 1 Al at 1.83–1.91 Å
   F: 2 Al at 1.82–1.83 Å

---

# Crystal structures of AlH4PO6

1) P2_1/c, 102.5 Å³ per formula unit, energy above the lowest 2 meV/atom; a = 5.170 Å, b = 9.435 Å, c = 9.847 Å, β = 121.4 °
   Al: 6 O at 1.85–1.95 Å
   P: 4 O at 1.53 Å
   H: 1 O at 0.97 Å
   O: 0 to 1 P at 1.53 Å, 1 Al at 1.85–1.95 Å, 0 to 2 H at 0.97 Å
2) Pbca, 99.7 Å³ per formula unit, energy above the lowest 0 meV/atom; a = 8.511 Å, b = 9.572 Å, c = 9.789 Å
   Al: 6 O at 1.85–1.96 Å
   P: 4 O at 1.52 Å
   H: 1 O at 0.97–0.99 Å
   O: 0 to 1 P at 1.52 Å, 1 Al at 1.85–1.96 Å, 0 to 2 H at 0.97–0.99 Å

---

# Crystal structures of AlHO2 (±3 kJ/mol)

1) Pnma, 29.1 Å³ per formula unit, relative energy 4.5 kJ/mol; a = 8.420 Å, b = 2.841 Å, c = 4.859 Å
   Al (0.649, 0.750, 0.391): 6 O at 1.85–2.00 Å
   H (0.929, 0.250, 0.367): 1 O at 0.99 Å
   O (0.002, 0.250, 0.209): 1 H at 0.99 Å, 3 Al at 1.94–2.00 Å
   O (0.259, 0.250, 0.953): 3 Al at 1.85 Å
2) Pnma, 32.1 Å³ per formula unit, relative energy 9.4 kJ/mol; a = 12.289 Å, b = 2.850 Å, c = 3.664 Å
   Al (0.567, 0.250, 0.251): 6 O at 1.86–1.94 Å
   H (0.221, 0.750, 0.067): 1 O at 0.96 Å
=====
Back to the article.

    The only important difference between those thugs and Karl Marx was perhaps 30 IQ points.

  2. The hypocrisy of the leftists aside, there is plenty of reason to question the co-related theories that the average IQ of one demographic can be measured in comparison to another, and that IQ is not subject to the uncertainty principle.

    Ancient Greeks certainly had good reason to regard Northern Europeans as “dumb”, giving illustration to both points I raise above.

  3. I will venture that the Chicoms quietly disagree with their western (academic) comrades on the Bell Curve as the Asian end of the curve reinforces their racial superiority / dominance thesis. They have to nurture their western useful idiots to soften the turf so would likely say nothing publicly against the good professor’s words. If the good professor ever found herself directly under their thumbs, I presume they would waste little time assigning her to killing field duties – as an unfed labourer.
